The Misplaced SEO-Content Strategy Fight

I’ve been working on content strategy and management for a good long time, so I’ve had my rounds with disreputable SEO practitioners. In the early 2000s, there were a LOT of snake oil salesmen out there. I could tell you some crazy stories, but we all love to sit around and grouse about the other guy. I’ve looked around at lots of different SEO Services, which is really important if you want to develop the SEO of your website. It involves a lot of trial and error, AB testing, and really taking your time to find what works.

To be clear: I think reputable SEO practitioners today contribute significantly to the web. Take a look at king kong sabri suby and his success story. He grew his company rapidly and is trusted by many businesses to take care of their SEO.

For some reason, the past few days have been the content strategy vs. SEO throwdown of the century. There are posts popping up all over. I’ve got my favorites, but there are some for all sides….whether you fall on the SEO or content strategy side of the fence.

But I’d argue we all ought to spend more time worrying about the problems created by spam content by Demand Media and similar companies. That’s a much bigger problem for legitimate SEO and content strategy practitioners. When the internet is overflowing with junk, that makes it far more difficult to share real knowledge, no matter which side of the fence you’re sitting on.

People that are concerned about their website’s success are encouraged to conduct an SEO audit which can help to identify weaknesses and how they can be improved upon to help the website feature higher in search rankings. For information on this service, see here –

You can’t speak in your own voice if you don’t know what you want to say

Authenticity matters a lot these days. I think it matters a lot more online than it did even 10 years ago. In a world where celebrities can get their Twitter accounts verified, people are willing to pay more for the real thing. It’s so easy to spoof — to pretend to be someone you’re not.

I’ve run a neighborhood email list for more than a decade now. Back when it started, we were in a different world, technologically. But from the perspective of my email list, not a lot has changed. People who are interested in what’s going on in East Nashville subscribe to my list. They decide if they want to read the list online, or if they want a digest email or to receive each email individually. I help people with problems with their passwords, and I try to keep the shouting to a dull roar.

It may surprise you, but the volume of crazy on my list of 5000+ neighbors isn’t that different from the days when I had 300 subscribers. There are some network effects there, things that react in ways I wouldn’t have anticipated. One situation that drives most regular list members nuts is when an anonymous [a not-my-real-name member] posts something rude. And they always want me to “do something” about it.

From the cost-benefit perspective, it’s an easy answer. I’m volunteering my time to manage the list, and this doesn’t happen all that often, and plenty of polite members of the list are anonymous as well. So I’m not going to require some name verification process to join or post to the list.

But I do see the positive results of authenticity there, on a daily basis. People who are willing to put their names to their words benefit, especially when they share valuable information.

There are a number of parallels between this free neighborhood email list and the online communities I’ve helped clients manage over the years. And the authenticity rule is a clear parallel.

People who speak with a real voice — and even better, who put employee faces and names to the company brand — are rewarded with trust and loyalty, but for this, you need to learn to Communicate Like a Master. Too many companies are still hiding behind an anonymous brand identity, with an anonymous voice. I think there’s a variety of reasons you see companies doing this, among them:

  • They’re scared of losing control of the message.
  • They’re scared of their employees developing a following — thinking it will be detrimental to their brand equity.
  • They haven’t figured out how to represent their organization’s personality online in one-on-one customer communications.
  • They don’t actually have a plan about engaging their customers anyway.

Those are fixable problems, if you’ve got the will to fix them. Be for real online. It matters, and you’ll be rewarded for it.

What I do all day

I get asked a lot what I do on a daily basis. Even other people who’ve been working in digital media for a while haven’t always worked with a content strategist. I’ve read several good descriptions of content strategy in the past couple of years, from how-to book-length versions to great blog posts to Google knols. I thought it would be nice to have my own answer as a reference point for the many times I’m asked about content strategy.

On a strategic level:
We map a path to fulfill our clients’ business goals via their web content.

On a tactical level:
We create, source, publish, manage and maintain our clients’ content.

What that means:
We work with audio, video and text — or any other format that “content” can take. We might write the help section of a website or the user manual for software, or a million little tooltips that show up on a website. We might analyze the content to figure out what’s working and what isn’t. We might manage the creation of video or audio files. We might figure out what kind of content will serve our clients’ and their customers’ needs. We might take hundred-page-long PDFs and re-format them into lean I like to use SodaPDF app to read my documents, useful web pages. We might select the systems to be used to manage content, permissions and workflows. We might design the taxonomy and metadata systems to minimize the manual effort required for content management. We might optimize a balky content management system. We might inventory the content to figure out what’s even there, how old it is and where the heck it came from. We might figure out what has to go to legal and what can be OKed by the marketing department alone. We might write a style guide for the site. We might find vendors who can license their content to our clients.

I’m tempted to go on, but I’ll stop now.

Bottom line:
We’re far more than web writers or editors. We design and implement the systems that make your content work for you. It’s a long-ignored need in much of the industry, but we’re really excited to see how much the marketing, product development and communications worlds are realizing that content strategy makes their lives easier.

Online privacy reminder: You don’t have much

This quick read from the New York Times is a great reminder that your seemingly private online information isn’t all that private. While law enforcement can obtain a search warrant for even your home or business with probable cause [meaning there’s reason to suspect there’s evidence related to a crime], it’s apparently not all that difficult for it to subpoena [different from a search warrant] vast amounts of your online information, like email, social network account information and other online records.

I’m NOT a lawyer, but subpoenas and search warrants both require contact with a judge/judicial authority, to my understanding. But given continued evidence at how these tools are being used by law enforcement in some recent high-profile cases, it seems to me that even information like your search history could be easily obtained and used against you in court. Of course, if you’re just roaming perfectly legal and acceptable websites like, this should be of no concern to you. However, it is still quite concerning that your data can be accessed so easily.

Just imagine the line of questioning as the D.A. reads out your list of search terms related to WikiLeaks, Al Qaeda and terrorism. Ever go back and look at your search history? If you’re a heavy computer user, out of context, your search history probably makes you sound crazy, dangerous or both. I tend to look up any term or concept I hear about in the news, just to see the other information available on the topic. This is the kind of information — our stream-of-thought — that has been previously unavailable to law enforcement. And in a culture that breeds fear, I don’t want to have to answer for my search terms to a jury. Do you?

I need a sharable calendar with tags

Dear programmers of the world,

Here’s a problem that seems to need solving*. Please, my friends and I beg of you, please help.

My employees and I use Google Calendar. It’s great, because it integrates with and iCal and our phones and everything else we want to use to view calendars. Each of us has her own calendar, so we can see when someone’s out of the office, who’s in a meeting, whatever.

My family and I also use Google Calendar. I have a personal calendar category that’s separate from my work calendar, and my husband has a calendar, and my kids do. We have extra calendars for things like family birthdays that we all want to subscribe to.

About 75% of the time, this is a great solution for us. But frequently, I run into events that need to be in two places — a personal event happening during the work day, so my employees need to know I’ll be out of pocket over lunch — or a work event that runs into the evening, and my husband needs a reminder that I won’t be picking up the kids.

My taxonomic nature wants to throw a tag on that — anything I tag with “AshbyView,” say, should show up on my husband’s version of my calendar, or if I tag it “WorkView” then my employees ought to be able to see my personal event.

I cannot find that this is possible. And yet it seems SO possible.

So, dear programming friends, either tell me that I’m an idiot and to get XYZ Calendar Solution, or take this brilliant idea and let me know when it’s ready. There are families out there that would pay for this kind of information flexibility and accessibility.

*Should I be mistaken about this point — should you know of a web-based, cheap calendar that is easily sharable, exportable, on the iCalendar format and uses tags, please let me know!

Quora: Lessons in community development

My trial-by-fire in online community management came just over 10 years ago, when we launched I’ve thought about that experience a lot in the past few weeks, as Quora has exploded among the tech community. [Find me on Quora here.]

When we were preparing for the real launch of, we spent weeks scouring web forums for people who were talking about small business online. There were lots and lots of them…but there weren’t easy ways to find, organize or communicate with them. So we found most of the people we invited to beta test our site by hand, searching one by one through web forums.

Long before CAN-SPAM or marketing protocols, we were very careful about how we approached prospective testers, because we were long-time web users, even then. We knew that all communities have their own etiquette and customs, and to violate those is to risk death.

At the same time, we spent a lot of time and effort figuring out how to seed the community with content so there’d be SOMETHING there when the first beta testers logged in. It was important to us to be transparent — to be real about who we were, but still to provide value to our soon-to-be customers.

And so it is difficult in some ways for me to watch the birth of Quora, because I feel a lot of it in a personal way. The people complaining on Twitter about getting dozens of emails in an hour when all their friends join. [Oh, for there to have been Twitter when we launched!] The people wandering around saying, “What’s the point of all this? I can’t find anything on there!” And the endless critiques of its design and usability.

Welcome to website launching, 2011-style.

The really interesting part to me is the question-and-answer format, though, because was also a question-and-answer site. It worked a little differently from Quora, but the similarities are many.  [It’s no longer the same format — lives on today as a great wiki for small business owners, managed by “head helper” Rex Hammock.]

What I wonder now, and I don’t remember wondering 10 years ago, is whether the literal format of Q-and-A is really the best way to answer questions.

That may sound silly on the face of it, but much of what many of us are doing online is trying to both ask and answer questions. And now, after almost 20 years of working on the format of information, we’re still offering the questions and answers literally.

I’m cheered by the increasing discussions about structured content and the semantic web. But the depth of structure truly available remains small, compared to what we need. Don’t get me wrong — I’m not sneezing on the vast amounts of location information we’re using now, for instance. Or XML. But most of the value on the web is really still locked in text.

“Locked in” sounds funny when you consider how much you can find with your favorite search engine. But what you can’t do with much of the information is re-purpose it easily.

Quora doesn’t advance us down that road, but I’ll be curious to see how it fares, both as an information source and as a community.

[simulation data, not part of this piece]
Conformers, computed (isolated molecules, atoms numbered as in the SMILES, hydrogens last, from a machine-learned potential, ±0.004 eV):

**COC[C@H]1C[N@]1CCl**

conformer,shape,energy above the lowest (eV)
1,C1-O2-C3-C4 179°; O2-C3-C4-C5 -155°; C5-N6-C7-Cl8 -35°,0.000
2,C1-O2-C3-C4 68°; O2-C3-C4-C5 -160°; C5-N6-C7-Cl8 -36°,0.010
3,C1-O2-C3-C4 179°; O2-C3-C4-C5 88°; C5-N6-C7-Cl8 -36°,0.016
4,C1-O2-C3-C4 -70°; O2-C3-C4-C5 98°; C5-N6-C7-Cl8 -36°,0.036
5,C1-O2-C3-C4 -74°; O2-C3-C4-C5 -150°; C5-N6-C7-Cl8 -36°,0.049

**OCC/N=C/C=C/[C@H]1CO1**

conformer,shape,energy above the lowest (eV)
1,H11-O1-C2-C3 47°; O1-C2-C3-N4 -59°; C2-C3-N4-C5 -132°; N4-C5-C6-C7 179°; C6-C7-C8-C9 150°,0.000
2,H11-O1-C2-C3 46°; O1-C2-C3-N4 -58°; C2-C3-N4-C5 -132°; N4-C5-C6-C7 180°; C6-C7-C8-C9 -67°; hydrogen bond O1-H···N4 2.30 Å,0.029
3,H11-O1-C2-C3 62°; O1-C2-C3-N4 -62°; C2-C3-N4-C5 121°; N4-C5-C6-C7 180°; C6-C7-C8-C9 -67°,0.037
4,H11-O1-C2-C3 46°; O1-C2-C3-N4 -59°; C2-C3-N4-C5 -130°; N4-C5-C6-C7 3°; C6-C7-C8-C9 -70°,0.124

**OCC/N=C/C=C\[C@H]1CO1**

conformer,shape,energy above the lowest (eV)
1,H11-O1-C2-C3 46°; O1-C2-C3-N4 -58°; C2-C3-N4-C5 -131°; N4-C5-C6-C7 -179°; C6-C7-C8-C9 151°,0.000
2,H11-O1-C2-C3 45°; O1-C2-C3-N4 -57°; C2-C3-N4-C5 -133°; N4-C5-C6-C7 179°; C6-C7-C8-C9 -83°; hydrogen bond O1-H···N4 2.28 Å,0.024
3,H11-O1-C2-C3 -60°; O1-C2-C3-N4 63°; C2-C3-N4-C5 -122°; N4-C5-C6-C7 -180°; C6-C7-C8-C9 -82°,0.043
4,H11-O1-C2-C3 43°; O1-C2-C3-N4 -58°; C2-C3-N4-C5 -136°; N4-C5-C6-C7 -25°; C6-C7-C8-C9 137°; hydrogen bond O1-H···N4 2.28 Å,0.063
5,H11-O1-C2-C3 -74°; O1-C2-C3-N4 65°; C2-C3-N4-C5 -110°; N4-C5-C6-C7 -37°; C6-C7-C8-C9 -115°; hydrogen bond O1-H···O10 1.97 Å,0.076

**O=CN(CCO)Cc1cccs1**

conformer,shape,energy above the lowest (eV)
1,O1-C2-N3-C4 173°; C2-N3-C4-C5 -106°; N3-C4-C5-O6 56°; C4-C5-O6-H18 -77°; C2-N3-C7-C8 86°,0.000
2,O1-C2-N3-C4 -3°; C2-N3-C4-C5 72°; N3-C4-C5-O6 -84°; C4-C5-O6-H18 38°; C2-N3-C7-C8 -115°; hydrogen bond O6-H···O1 1.89 Å,0.014
3,O1-C2-N3-C4 5°; C2-N3-C4-C5 -80°; N3-C4-C5-O6 76°; C4-C5-O6-H18 -21°; C2-N3-C7-C8 -118°; hydrogen bond O6-H···O1 1.91 Å,0.017
4,O1-C2-N3-C4 1°; C2-N3-C4-C5 -87°; N3-C4-C5-O6 55°; C4-C5-O6-H18 24°; C2-N3-C7-C8 -122°; hydrogen bond O6-H···O1 2.08 Å,0.044
5,O1-C2-N3-C4 2°; C2-N3-C4-C5 -105°; N3-C4-C5-O6 -65°; C4-C5-O6-H18 -65°; C2-N3-C7-C8 -122°,0.092
(end of the data)

Get mobile, like yesterday

[This blog post reads like the unsolicited plug that it is.]

I absolutely love when I go to a presentation or seminar expecting to have a good time, or network, and I also come back to the computer lots smarter than when I left, as the stakes are higher here, all the time. I should have known that would happen today, because I knew I was going to hear Tim Moses of Sitemason talk about mobile apps. But still, he got me.

Tim Moses and a bunch of other guys I went to college with started Telalink, one of the first ISPs in Nashville, back in the mid-1990s. They sold it 11 years ago, and most of those guys have gone on to continue to do really interesting things with technology. Telalink’s impact on technology and entrepreneurship in Nashville cannot be overstated — there are an army of programmers, network guys and innovators who came through the doors of Telalink in its few short years as a company.

After Telalink, Tim and Thomas Conner went on to start Sitemason. Sitemason is a great content management system for many mid-size websites. It has a lot of functionality that honestly, you’d expect to pay a lot more for. One of the things they have focused heavily on is mobile compatibility — and not just mobile browsing, but mobile apps. One of the neat things about Sitemason is that your content management system can power your iPhone app as well as your website, bringing apps into reach for many companies.

So at today’s Nashville AMA luncheon, Tim talked about the dramatic changes in the mobile market in the past 3 1/2 years, since the iPhone was introduced. When you think about how many people with plain-old cell phones have 2-year contracts in the U.S., and then you realize we haven’t even been through 2 complete contract renewal cycles since the iPhone came out [and far less since the Android platform was introduced], the market penetration of modern smartphones is astounding, and it’s only going to grow.

If you have any doubts about how critical your organization’s mobile strategy is, please give Tim a call. I suspect he’ll be very nice, but he doesn’t leave any doubt in my mind about how badly marketers in particular need to get mobile in their sights.

Where I’m going in 2011

I’ve spent a lot of time in the last few months learning about additional conferences in my field — seminars related to content strategy, information architecture and management, and related fields like web entrepreneurship, user experience and social media.

In 2011, I’m definitely attending SXSW Interactive and GEL. SXSWi is not really an optional conference if you’re in the web industry, but it has the wonderful benefits of being educational, a great networking event and held in Austin in March. I’m just mad at myself that I missed the deadline to propose a panel last summer. Must plan my vacation better this year.

I attended GEL [Good Experience Live] in 2005 or so, and to this day, it’s one of the most inspiring business events I’ve ever attended. So I’m delighted to be able to return this year. As I’ve noted here before, Mark Hurst is one of my web heroes, and the positive, engaging spirit of his work infects his annual conference. No matter your field, you cannot help but go home from GEL smarter, with great contacts and energized to do fabulous work.

I’ve heard that SOBcon is not to be missed from Alli Worthington and Becky McCray both [some real web giants themselves], so I’ll check it out in 2012. [It conflicts with GEL this year.]

All of a sudden, there’s a whole raft of content strategy and information architecture conferences. And throw in stuff related to health care information management [a topic I touch on more and more in my work, and that I’m incredibly interested in personally], and I feel like I could spend half my time at conferences.

What are your favorites? What would I be a fool to miss in 2011?

15 things we need to stop doing in 2011

What a great list of things to stop doing and thinking from Chris Koch. Here’s my favorite, though there are several good points here. In 2011, we need to stop believing things like:

Filtered conversation reduces risk. The ultimate risk in business is that your customers stop buying from you because they don’t trust you. Preventing employees from speaking to customers because they might make a mistake ignores this much bigger risk—which existed long before social media came along. Customers want to speak to the people they will be working with. That’s why employees and subject matter experts should be on the front lines of social media rather than marketers or PR people.

Wonderful video on information

You’ve got to make the time to watch this hour-long video on stats, information and the power they give us. If you’ve been hanging around the web for long at all, you’ve likely seen some of Hans Rosling’s and the Gapminder Foundation’s work before, but I love how this video makes clear how information is so interesting and attainable — and critical to our continued progress.